
Varicella virus vaccine live is a lyophilized preparation of live, attenuated VZV (Oka/Merck) [1]. The inherent lability of the live varicella virus (Oka/Merck) presents a formulation challenge in terms of stabilizing and preserving vaccine viability during manufacturing, storage and administration [2]. The refrigerator-stable varicella vaccine formulation contains stabilizers such as sucrose, hydrolyzed porcine gelatin, phosphate, glutamate, and urea, as well as a live attenuated varicella virus (Oka/Merck) and residual components of MRC-5 cells [1]. Hydrolyzed porcine gelatin is a major protein/peptide-based component of the final formulation, as well as a component used in the processing of VZV (Oka/Merck) bulk intermediate [2]. The exact mechanism of gelatin-mediated protection to the vaccine virus is unknown. It is believed that gelatin provides non-covalent and non-specific protective binding to the virus particles that enhances their stability. In addition, hydrolyzed gelatin creates and maintains desirable structure/appearance of a lyophilized vaccine cake [2]. The current manufacturing process of hydrolyzed porcine gelatin yields preparations which consist of a mixture of protein fragments of different sizes [3]. Hydrolysis converts high molecular weight gelatin (>100,000 Da) to low molecular weight gelatin (between 2000 and 5000 Da) [4]. Low molecular weight gelatin is less likely to stimulate gelatin-specific IgE than high molecular weight gelatin in vaccinated subjects [5]. Currently, the incidence of anaphylactic reactions to the hydrolyzed porcine gelatin is very low (approximately 1 case per 2 million doses) [4]. In contrast, use of non-hydrolyzed gelatin in vaccine formulations by Japanese vaccine makers in the past led to higher incidence of gelatin-specific immediate-type hypersensitivity reactions in vaccinated subjects in Japan [610].

The implementation of alternative, well-defined substitutes for biological materials of human or animal origin in vaccine formulations is a desirable trend in pharmaceutical industry. To support this goal, recombinant human gelatin, termed FG-5001, was obtained using a yeast expression system and a completely defined fermentation and purification process (FibroGen, Inc., South San Francisco, CA). FG-5001 is a low molecular weight human sequence-based gelatin fragment (8.5 kDa) that can be used as a substitute for animal-derived material and has been shown to function as an effective alternative stabilizing ingredient in a live attenuated influenza vaccine [11].

In this study, FG-5001 was evaluated as a potential replacement for hydrolyzed porcine gelatin in an experimental refrigerator-stable varicella vaccine formulation. VZV (Oka/Merck) was harvested in two formulations prepared with either a hydrolyzed porcine gelatin or FG-5001. The stabilizing effect of FG-5001 on VZV (Oka/Merck) during vaccine lyophilization was assessed. Moreover, the short-term, as well as long-term VZV (Oka/Merck) potency stability under accelerated and real-time storage conditions was evaluated in a comparative study. VZV (Oka/Merck) potency change after a short-term stability study under accelerated conditions (37°C for 7 days) was similar for both vaccine preparations. Even more importantly, vaccine virus potency losses associated with a long-term storage under accelerated conditions at 15°C for 12 months and real-time conditions at -15°C and at 2–8°C for 24 months were similar for both hydrolyzed porcine gelatin- and recombinant human gelatin-stabilized vaccines. Thus, recombinant human gelatin, FG-5001, demonstrated a similar ability to stabilize the live attenuated VZV (Oka/Merck) in an experimental refrigerator-stable varicella vaccine when compared to the vaccine preparation formulated with a hydrolyzed porcine gelatin.

Unrelated to the article above, a data listing:
/*
Geometry of C[C@H]1C[C@@H](C#Cc2ncns2)O[C@H](O)[C@@]1(O)C(F)(F)F, C11H11F3N2O3S (computed, isolated molecules, Å, at the energy minimum)

31
C[C@H]1C[C@@H](C#Cc2ncns2)O[C@H](O)[C@@]1(O)C(F)(F)F C11H11F3N2O3S
H -2.5432 -0.0450 0.5293
H -3.5587 0.2192 -1.6942
C -0.4769 -0.5021 0.7660
C -1.8912 -0.6582 -1.3502
H -1.8984 2.4979 -1.7622
H -0.5506 -0.4516 1.8533
C -1.8529 -0.8199 0.1820
O -3.2186 -0.6720 -1.8238
C 5.5144 2.0048 2.8486
C 1.3951 1.1067 0.6900
H -3.3235 -2.4112 0.2256
H -2.4981 -2.1199 1.7611
C 2.5036 1.3058 1.1247
C -2.3674 -2.1637 0.6804
N 4.1599 1.8845 2.8002
H 5.9961 2.2887 3.7712
H -1.6634 -2.9645 0.4605
N 6.2378 1.7774 1.7741
H -0.6191 1.6364 0.6048
C -1.2208 -1.8028 -2.1260
F -1.1043 -1.5051 -3.4238
H -1.0756 0.7232 -2.8206
H 0.2426 -1.2802 0.5185
C 0.0326 0.8345 0.2465
C 3.8271 1.5323 1.5769
S 5.2041 1.3714 0.5645
O -2.1380 1.6749 -1.3304
O 0.0386 0.8545 -1.1857
C -1.2279 0.6790 -1.7448
F 0.0071 -2.0700 -1.6714
F -1.9305 -2.9250 -2.0450

Rotational constants (GHz): 0.716, 0.125, 0.122

* * *

# Proton affinities of CC(C)c1cc(C#N)oc1C#N (computed, isolated molecules, 298.15 K, machine-learned potential, ±0.02 eV)

ion formed: atom; proton affinity (eV)
CC(C)c1cc(C#N)oc1C#[NH+]: N; 8.038
CC(C)c1cc(C#[NH+])oc1C#N: N; 7.981

* * *

Reaction thermochemistry (calculated, gas phase, 298.15 K, machine-learned potential, ±4 kJ/mol)

| reaction | type | heat of reaction (kJ/mol) |
| --- | --- | --- |
| CS(=O)(=O)c1ccc2cccc(S(C)(=O)=O)c2c1 + O[N+](=O)[O-] -> CS(=O)(=O)c1cc([N+](=O)[O-])c2cccc(S(C)(=O)=O)c2c1 + O | nitration of the aromatic ring with nitric acid | -98.9 |
| CS(=O)(=O)c1ccc2cccc(S(C)(=O)=O)c2c1 + ClCl -> CS(=O)(=O)c1cc(Cl)c2cccc(S(C)(=O)=O)c2c1 + Cl | chlorination of the aromatic ring | -116.4 |
*/


Preparation of experimental varicella (Oka/Merck) viral bulks

Culture flasks with VZV (Oka/Merck)-infected MRC5 cells were obtained from Merck Manufacturing Division (MMD, West Point, PA). The VZV (Oka/Merck) containing MRC5 cells were harvested into two formulations prepared with either a hydrolyzed porcine gelatin (SOL-U-PRO; Dynagel Inc., IL), or 8.5 kD recombinant human gelatin (FG-5001; Lot # 04AE001, FibroGen, Inc., CA), and further harvested in a small-scale process closely mimicking current manufacturing procedure for VZV (Oka/Merck) bulk preparation. Both processed bulks were aliquoted, placed in a liquid nitrogen batch freezer (Kwik-Freeze Freezing System, AIRCO, NJ, USA), frozen and transferred to -70°C. A set of small frozen liquid sample aliquots (1.0 mL) was submitted for VZV plaque assay analysis to determine VZV (Oka/Merck) potency changes during bulk processing for both, SOL-U-PRO- and FG-5001-containing, varicella bulks.

Preparation of experimental, refrigerator-stable varicella vaccine samples

Varicella virus vaccine live (Oka/Merck) is a lyophilized preparation. When this refrigerator-stable vaccine is reconstituted as directed, each 0.5 mL dose contains the following: a minimum of 1350 plaque forming units (PFU) of Oka/Merck varicella virus, approximately 18 mg of sucrose, 8.9 mg of hydrolyzed gelatin, 3.6 mg of urea, 2.3 mg of sodium chloride, 0.36 mg of monosodium L-glutamate, 0.33 mg of sodium phosphate basic, 57 mcg of potassium phosphate monobasic, 57 mcg of potassium chloride. The product also contains residual components of MRC-5 cells including DNA, protein and trace quantities of neomycin and bovine calf serum from MRC-5 culture media. The product contains no preservative [1].

Experimental, refrigerator-stable varicella vaccine samples containing either the porcine hydrolyzed gelatin, or recombinant human gelatin, were prepared in a small-scale procedure closely mimicking current manufacturing process for varicella vaccine. Briefly, aliquots (40 mL) of SOL-U-PRO- and FG-5001-stabilized VZV (Oka/Merck) bulks were quickly thawed in water bath (30°C), and then diluted into their respective gelatin-containing formulations to a target potency of ≈ 4.4 log10 pfu/mL. Final formulated bulk (FFB) aliquots (0.7 mL) of both experimental vaccines were filled in glass vials, partially stoppered, placed in a liquid nitrogen batch freezer and frozen. These frozen FFB samples were divided into two groups. The first group was transferred to a -70°C freezer and was later used as a control to determine the VZV (Oka/Merck) potency change after lyophilization. The second group of samples was transported to the lyophilization chamber (Usifroid Lyophilizer Model SMH 101, Usifroid SA, France), and lyophilized. After lyophilization, the vaccine vials were inspected, sealed and placed in stability stations.

Short term and long-term vaccine stability study under accelerated and real-time conditions

In addition to storage at -15°C and 2–8°C to examine real-time conditions, the stability stations used for storage were tempered at 15°C and 37°C to examine the vaccine potency stability under accelerated conditions. At pre-determined time points (37°C for 7 days; 15°C for 3, 6, 9, 12 months; 2–8°C and 15°C for 3, 6, 9, 12, 24 months) vaccine vials were removed from stability stations and stored at -70°C until submission for VZV (Oka/Merck) potency analysis. Sample vaccine vials from individual time points were analyzed together with their respective control samples which had been stored at -70°C. In addition, three sample vials from each time point were also submitted for moisture analysis from the long-term stability study executed at 2–8°C for 24 months.

VZV (Oka/Merck) plaque assay analysis

VZV (Oka/Merck) potency in both viral bulk preparations and experimental vaccine samples were determined by VZV plaque assay with liquid overlay medium [12]. Analyzed samples (thawed liquid bulk samples and FFB liquid vaccine samples, as well as reconstituted lyophilized vaccine samples) were diluted with the stabilizer and submitted for analysis in 1 × 12 assay format (one sample in each of 12 independent assay runs). VZV (Oka/Merck) potency was defined as a log10 of VZV plaque forming units (PFU) per mL.

Moisture content analysis of lyophilized vaccine samples

The amount of moisture in the lyophilized vaccine samples was determined by the Karl Fischer coulometric titration method [13] using an Aquatest™ coulometric moisture titration system (Photovolt Instruments, Inc., Minneapolis, MN) according to the manufacturer's instructions. For each analysis, average moisture content (%) was calculated based on valid results from three tested vaccine samples.

Statistical analysis

The potency losses associated with lyophilization were calculated as the average of the differences observed between the liquid samples and the -70°C (lyophilized) samples tested in the same 12 assay runs. The standard error of the loss estimate was simply the standard deviation of the observed differences divided by the square root of the number of runs in which a difference was calculated. The same calculations were performed with the stability data for 37°C for one week. Within run differences between the -70°C (lyophilized) samples and the 37°C samples were determined and averaged across 12 independent runs. The data generated for long term stability estimation consisted of concurrent testing of "incubated" samples (those stored at -15°C, 2–8°C, and 15°C for pre-specified interval) along with control samples from the same lot which were stored only at -70°C. For each stability interval, 12 incubated vials and 12 control vials were tested, one vial each, in 12 independent assay runs. The potency loss at that interval was calculated as the average difference between the control and incubated sample within each run. This format helps to minimize the potential for run-to-run differences in the assay affecting the stability estimation. For each of the two formulations, linear regression analysis was performed using the individual loss estimates at each long term storage temperature.


VZV (Oka/Merck) potency changes after lyophilization of experimental varicella vaccines

VZV-infected MRC5 cells were harvested into two stabilizers containing either SOL-U-PRO or FG-5001, in a small-scale process which closely mimicked the manufacturing procedure for VZV (Oka/Merck) bulks. Both, SOL-U-PRO and FG-5001-stabilized VZV (Oka/Merck) bulks were further used in the preparation of experimental refrigerator-stable varicella vaccines. These experimental varicella vaccine formulations were prepared in a small-scale formulation, filling, freezing, and lyophilization procedure closely mimicking the current manufacturing process for varicella vaccine. The VZV (Oka/Merck) potency losses associated with lyophilization were similar for both experimental, hydrolyzed porcine gelatin-(0.79 log10 PFU with a standard error ± 0.03) and the recombinant human gelatin-containing (0.70 log10 PFU with a standard error ± 0.06) varicella vaccines. After lyophilization, the vials with varicella vaccine samples were placed in the stability stations for short-term, as well as long-term varicella vaccine potency stability studies.

Short-term thermal stability study of experimental varicella vaccines under accelerated conditions

The main objective of this experiment was to assess the effect of a recombinant human gelatin, FG-5001, on the short-term stability of VZV (Oka/Merck) potency in experimental, refrigerator-stable varicella vaccine formulation under accelerated conditions (37°C for 7 days) in a comparative study with a vaccine formulated with SOL-U-PRO. Similar potency changes were observed for both vaccine formulations, containing either porcine gelatin (0.47 ± 0.03 log10 PFU per 7 days) or recombinant human gelatin (0.44 ± 0.07 log10 PFU per 7 days), after short-term exposure to thermal stress at 37°C for 7 days. Thus, the replacement of porcine gelatin with recombinant human gelatin-based product does not appear to have a significant effect (p = 0.49) on thermal stability of VZV (Oka/Merck) as seen in this study. Moreover, lyophilized varicella vaccine formulations made with both gelatin preparations demonstrated a high percentage of cakes with excellent integrity that was maintained even after short-term exposure to thermal stress (data not shown).

Long-term stability study under accelerated and real-time conditions

Following lyophilization, vaccine samples were placed in stability chambers tempered at 2–8°C and -15°C for long-term (24 months) stability study under real-time conditions. In order to assess VZV (Oka/Merck) potency stability under accelerated conditions, a set of both types of vaccine samples were also placed in a stability chamber tempered at 15°C for 12 months. The virus potency losses associated with long-term storage (log10 PFU loss per month, linear regression model) at 2–8°C (Fig. 1A), -15°C (Fig. 1B), and 15°C (Fig. 1C), were similar for the two hydrolyzed porcine gelatin- and recombinant human gelatin-containing varicella vaccines (p = 0.94, 0.87, and 0.97, respectively). The loss rate estimates for each type of gelatin-stabilized vaccine, as well as a pooled estimate combining the data from both vaccines are listed in Table 1. No statistically significant difference in potency stability was observed between the vaccine formulations stored at any of the temperatures tested. During the long-term study (24 months) under real-time conditions (2–8°C), the averaged moisture content values of hydrolyzed porcine gelatin-(2.33% ± 0.12 standard error) and recombinant human gelatin-containing (2.27% ± 0.07 std error) vaccine samples were comparable (p = 0.68). No statistically significant trend in moisture content over time at 2–8°C was found for either formulation (p > 0.05).

Table 1 The combined potency loss rate estimates of VZV (Oka/Merck) in both, hydrolyzed porcine gelatin (SOL-U-PRO), as well as recombinant human gelatin (FG-5001) stabilized, experimental refrigerator-stable varicella vaccine formulations stored at -15°C and 2–8°C for 24 months, and at 15°C for 12 months, respectively. The potency loss rates are in log10 PFU per month.
Figure 1
figure 1

The long-term stability of VZV (Oka/Merck) formulated in hydrolyzed porcine gelatin (SOL-U-PRO), or recombinant human gelatin (FG-5001) stabilized varicella vaccine matrices. The VZV (Oka/Merck) potency change was determined as a difference between the potency of control samples stored at -70°C, and samples stored at 2–8°C (Figure 1A), and -15°C (Figure 1B) for 24 months, and 15°C (Figure 1C) for 12 months, respectively. The value of 0 for the potency loss (change) at time interval 0 months represents the stability model starting at that point. Vaccine samples were analyzed by the VZV plaque assay in format 1 × 12. The VZV potency change is in log10 PFU/mL.


Experiments summarized above analyzed the suitability of recombinant human gelatin, FG-5001, as a replacement for hydrolyzed porcine gelatin, SOL-U-PRO, in an experimental, refrigerator-stable varicella vaccine preparation. In our study, vaccine preparations containing either SOL-U-PRO or FG-5001 demonstrated comparable VZV (Oka/Merck) short-term, as well as long-term potency stability under accelerated and real-time conditions. Statistical analysis of VZV (Oka/Merck) potency changes during the long-term stability study under real-time conditions showed no statistically significant difference in VZV potency stability for either formulation stored at any of the temperatures tested. In addition, FG-5001 performed similarly to SOL-U-PRO when it was used as a component in a process to generate bulk virus, as well as during preparation of a liquid vaccine formulation, filling into vials, freezing, and lyophilization.

In another short-term stability study under accelerated conditions, Olsen et al. [11] demonstrated that FG-5001 functioned as an effective live virus stabilizer, maintaining the titer of a live attenuated influenza strain A/Sydney CAZ-002 as well as a gelatin hydrolysate (Kind & Knox Corporation, Sioux City, IA). This study indicated the single polypeptide contained the full biological activity of a commercially available processed animal gelatin product.

Hydrolyzed animal-derived gelatins are widely used in the pharmaceutical industry as stabilizers in vaccines and other biopharmaceuticals. The heterogeneous nature of these protein mixtures creates a challenge with respect to their analytical characterization. The yeast-produced recombinant human gelatin fragment, FG-5001, is a product of defined molecular weight and physical-chemical properties, and represents a new biomaterial not previously available from animal sources [3].

While gelatin producers and end-users have investigated a number of natural and synthetic substitutes for the animal-source gelatin currently available, a universal substitute has not yet been found. On the contrary, recombinant yeast technology can provide suitable human gelatin-based materials that can be highly purified and fully characterized. These genetically distinct molecules can potentially be used as an alternative substitute for hydrolyzed animal-derived gelatins and other excipients currently used in a variety of pharmaceutical products. Even more importantly, this new technology allows the production of recombinant human-based gelatins with pre-defined molecular weight, isoelectric point (pI), guaranteed lot-to-lot reproducibility, and the ability to tailor the molecule to match a specific pharmaceutical application.